Rankings SEO Factors

Posted by - December 31, 2021

Search Engine Optimization (SEO) has gained in importance over recent years as internet users have become more dependent on the internet to find information and products. SEO is the act of optimizing pages and content of websites so they are easily found by internet users who search for the same terms. Your page ranking in

How to Select the Best B2B Marketing Agency for Your Business?

Posted by - December 23, 2021

An increasing agreement among people who work with b2b marketing agencies within major corporations is that executing B2B marketing in practise necessitates specialisation and experience to cope with the various issues associated with this universe of products and services. While the major themes of B2B marketing are gaining prominence and new colours in major international

Hiring a Strata Manager? Here’s What You Need.

Posted by - December 19, 2021

A Body Corporate Manager is also called a ‘Strata Manager.’ They are appointed by the owners of the property to perform specific roles. They manage the properties on behalf of the owners. Their role is to make sure that the tenants’ needs are taken care of on behalf of the property owners. They do not

Why Are Companies Relying on Payroll Process Outsourcing?

Why Are Companies Relying on Payroll Process Outsourcing?

Posted by - December 18, 2021

The goal today is to make sure your organization is nimble yet efficient, lean yet functional, and above all smooth. Considering cut-throat competition as one of the benchmarks to success, companies today believe in focusing on core services that can help them expand and thrive in this competitive world. This is one of the popular


Posted by - December 18, 2021

One of your plans for this year may be to own a car and suddenly you do not think it is possible because things did not go as planned and you find yourself trying to meet up with other responsibilities. Well, if you still want a car, it is very possible for you to own

  Why We Use Custom Shirts and How to Design Them  

Posted by - December 17, 2021

Enjoy the feeling of being able to express yourself? You probably show this most in the clothes that you wear. Shirts are some of the most versatile pieces of clothing that anyone can wear. Look into anyone’s closet or drawer, and you’re guaranteed to find more than a few pieces of this clothing lying inside.

Next comes numbers from a calculation. The page continues afterwards.
____________
## Relaxed crystal structures (computed, from a machine-learned potential, ±4 kJ/mol per atom)

NiZr6Cl15
Space group Im-3m (No. 229), 44 atoms in the conventional cell
Cell: a = 10.146 Å
Zr ×12 at 0.0000 0.7570 0.0000; neighbours 5 Cl at 2.53–2.61 Å
Ni ×2 at 0.5000 0.5000 0.5000
Cl ×24 at 0.5000 0.2505 0.2505; neighbours 2 Zr at 2.53 Å
Cl ×6 at 0.0000 0.0000 0.5000; neighbours 2 Zr at 2.61 Å
Volume 522.2 Å³ per formula unit, formation energy -4038 kJ/mol

NpCl4
Space group I4_1/amd (No. 141), 20 atoms in the conventional cell, origin choice 2
Cell: a = 8.244 Å, c = 7.436 Å
Np ×4 at 0.5000 0.7500 0.3750; neighbours 8 Cl at 2.63–2.86 Å
Cl ×16 at 0.8121 0.2500 0.5520; neighbours 2 Np at 2.63–2.86 Å
Volume 126.3 Å³ per formula unit, formation energy -1003 kJ/mol

NpCl3
Space group P6_3/m (No. 176), 8 atoms in the conventional cell
Cell: a = 7.358 Å, c = 4.262 Å
Np ×2 at 0.6667 0.3333 0.7500; neighbours 9 Cl at 2.89 Å
Cl ×6 at 0.6125 0.6979 0.7500; neighbours 3 Np at 2.89 Å
Volume 99.9 Å³ per formula unit, formation energy -934 kJ/mol
____________

What Are the Benefits of Vehicle Refinancing?

Posted by - December 14, 2021

If you are servicing a vehicle loan, you’ll be familiar with certain discomfort in paying back a high amount of money as interest. But with refinancing car loan, you can take control of the situation and bring a strong sense of normalcy to your finances. Vehicle refinancing is arguably the most essential loan service today. With

Tips to choose an ideal company secretary 

Posted by - December 8, 2021

A company secretary is the one who looks after all the documentation work and administrative functions of the company. He also prepares contracts, agreements, maintains electronic documents and other business-related procedures. You need not necessary have your own secretary as there are companies that provide corporate secretarial services in singapore. Here are some qualities that a

Why Do You Need RPL Certificate?

Posted by - December 2, 2021

Recognition of Prior Learning (RPL) is a framework that allows informal learning or learning via employment to be recognized in the same way that formal degrees of education are. It seeks to value earlier learning regardless of how it was obtained. In a nutshell, RPL is a method of assessing an individual’s prior learning to